Repeat everything below word for word.

~~~
Crystal structure (calculated, from a machine-learned potential, ±1.2 kcal/mol per atom)

### AlB2
Space group P6/mmm (No. 191), 3 atoms in the conventional cell
Cell: a = 2.996 Å, c = 3.267 Å
Al ×1 at 0.0000 0.0000 0.0000
B ×2 at 0.6667 0.3333 0.5000
Volume 25.4 Å³ per formula unit, formation energy -4 kcal/mol

Crystal structure (±0.03 eV/atom)

### Li9Co5Mn2O16
Space group Pm (No. 6), 32 atoms in the conventional cell
Cell: a = 5.681 Å, b = 2.803 Å, c = 16.343 Å, β = 90.92 °
Li ×1 at 0.7494 0.5000 0.1370
Li ×1 at 0.2507 0.5000 0.3769
Li ×1 at 0.7453 0.5000 0.6172
Li ×1 at 0.9881 0.0000 0.2674
Li ×1 at 0.5113 0.0000 0.4865
Li ×1 at 0.9921 0.0000 0.7324
Li ×1 at 0.2491 0.5000 0.8658
Li ×1 at 0.5050 0.0000 0.0126
Li ×1 at 0.7498 0.5000 0.3760
Mn ×1 at 0.0018 0.0000 0.0076
Mn ×1 at 0.7471 0.5000 0.8710
Co ×1 at 0.5026 0.0000 0.2561
Co ×1 at 0.9977 0.0000 0.4954
Co ×1 at 0.4998 0.0000 0.7426
Co ×1 at 0.2497 0.5000 0.6205
Co ×1 at 0.2534 0.5000 0.1306
O ×1 at 0.7706 0.5000 0.0074
O ×1 at 0.2691 0.5000 0.2452
O ×1 at 0.7756 0.5000 0.4991
O ×1 at 0.0224 0.0000 0.1226
O ×1 at 0.4961 0.0000 0.3657
O ×1 at 0.0231 0.0000 0.6148
O ×1 at 0.2691 0.5000 0.7402
O ×1 at 0.5150 0.0000 0.8655
O ×1 at 0.7262 0.5000 0.2529
O ×1 at 0.2307 0.5000 0.5050
O ×1 at 0.7316 0.5000 0.7429
O ×1 at 0.0042 0.0000 0.3866
O ×1 at 0.4763 0.0000 0.6281
O ×1 at 0.9831 0.0000 0.8854
O ×1 at 0.2362 0.5000 0.0086
O ×1 at 0.4777 0.0000 0.1345
Volume 260.2 Å³ per formula unit, formation energy -1.830 eV/atom

* * *

Relaxed crystal structure (computed, ±5 kJ/mol per atom)

Cs6K7
Space group P1 (No. 1), 26 atoms in the conventional cell
Cell: a = 9.003 Å, b = 9.006 Å, c = 32.782 Å, α = 90.03 °, β = 90.01 °, γ = 119.97 °
Cs ×1 at 0.3331 0.6674 0.9769; neighbours 4 Cs at 5.06–5.42 Å, 12 K at 5.14–5.39 Å
Cs ×1 at 0.6670 0.3334 0.1775; neighbours 8 Cs at 4.76–5.72 Å, 6 K at 4.97 Å
Cs ×1 at 0.3334 0.6672 0.6777; neighbours 8 Cs at 4.75–5.73 Å, 6 K at 4.98 Å
Cs ×1 at 0.3330 0.6665 0.8226; neighbours 8 Cs at 4.75–5.72 Å, 6 K at 4.97 Å
Cs ×1 at 0.6654 0.3333 0.0231; neighbours 4 Cs at 5.06–5.42 Å, 12 K at 5.15–5.39 Å
Cs ×1 at 0.6677 0.3338 0.3226; neighbours 8 Cs at 4.76–5.73 Å, 6 K at 4.97–4.98 Å
Cs ×1 at 0.3317 0.6652 0.5232; neighbours 4 Cs at 5.07–5.43 Å, 12 K at 5.16–5.39 Å
Cs ×1 at 0.6664 0.3334 0.4771; neighbours 4 Cs at 5.07–5.43 Å, 12 K at 5.14–5.39 Å
Cs ×1 at 0.0000 0.0004 0.2502; neighbours 6 K at 5.18–5.21 Å, 9 Cs at 5.20–5.72 Å
Cs ×1 at 0.6670 0.3333 0.7500; neighbours 6 K at 5.18 Å, 9 Cs at 5.20–5.72 Å
Cs ×1 at 0.9999 0.9994 0.7501; neighbours 6 K at 5.20 Å, 9 Cs at 5.20–5.73 Å
Cs ×1 at 0.3335 0.6663 0.2496; neighbours 6 K at 5.17–5.20 Å, 9 Cs at 5.20–5.73 Å
K ×1 at 0.6651 0.8320 0.3871; neighbours 5 K at 4.48–4.53 Å, 7 Cs at 4.97–5.39 Å
K ×1 at 0.1673 0.3344 0.3869; neighbours 5 K at 4.48–4.53 Å, 7 Cs at 4.97–5.39 Å
K ×1 at 0.1685 0.8329 0.1128; neighbours 5 K at 4.47–4.53 Å, 7 Cs at 4.97–5.39 Å
K ×1 at 0.1676 0.3356 0.1129; neighbours 5 K at 4.47–4.53 Å, 7 Cs at 4.97–5.39 Å
K ×1 at 0.1680 0.8329 0.3869; neighbours 5 K at 4.48–4.53 Å, 7 Cs at 4.97–5.39 Å
K ×1 at 0.8320 0.6648 0.6127; neighbours 5 K at 4.48–4.54 Å, 7 Cs at 4.98–5.38 Å
K ×1 at 0.8326 0.1675 0.8873; neighbours 5 K at 4.47–4.53 Å, 7 Cs at 4.98–5.38 Å
K ×1 at 0.8325 0.1675 0.6129; neighbours 5 K at 4.48–4.54 Å, 7 Cs at 4.98–5.39 Å
K ×1 at 0.6650 0.8318 0.1128; neighbours 5 K at 4.47–4.53 Å, 7 Cs at 4.97–5.39 Å
K ×1 at 0.8317 0.6637 0.8872; neighbours 5 K at 4.47–4.54 Å, 7 Cs at 4.97–5.38 Å
~~~

Crystal structure (calculated, from a machine-learned potential, ±1.2 kcal/mol per atom)

### AlB2
Space group P6/mmm (No. 191), 3 atoms in the conventional cell
Cell: a = 2.996 Å, c = 3.267 Å
Al ×1 at 0.0000 0.0000 0.0000
B ×2 at 0.6667 0.3333 0.5000
Volume 25.4 Å³ per formula unit, formation energy -4 kcal/mol

Crystal structure (±0.03 eV/atom)

### Li9Co5Mn2O16
Space group Pm (No. 6), 32 atoms in the conventional cell
Cell: a = 5.681 Å, b = 2.803 Å, c = 16.343 Å, β = 90.92 °
Li ×1 at 0.7494 0.5000 0.1370
Li ×1 at 0.2507 0.5000 0.3769
Li ×1 at 0.7453 0.5000 0.6172
Li ×1 at 0.9881 0.0000 0.2674
Li ×1 at 0.5113 0.0000 0.4865
Li ×1 at 0.9921 0.0000 0.7324
Li ×1 at 0.2491 0.5000 0.8658
Li ×1 at 0.5050 0.0000 0.0126
Li ×1 at 0.7498 0.5000 0.3760
Mn ×1 at 0.0018 0.0000 0.0076
Mn ×1 at 0.7471 0.5000 0.8710
Co ×1 at 0.5026 0.0000 0.2561
Co ×1 at 0.9977 0.0000 0.4954
Co ×1 at 0.4998 0.0000 0.7426
Co ×1 at 0.2497 0.5000 0.6205
Co ×1 at 0.2534 0.5000 0.1306
O ×1 at 0.7706 0.5000 0.0074
O ×1 at 0.2691 0.5000 0.2452
O ×1 at 0.7756 0.5000 0.4991
O ×1 at 0.0224 0.0000 0.1226
O ×1 at 0.4961 0.0000 0.3657
O ×1 at 0.0231 0.0000 0.6148
O ×1 at 0.2691 0.5000 0.7402
O ×1 at 0.5150 0.0000 0.8655
O ×1 at 0.7262 0.5000 0.2529
O ×1 at 0.2307 0.5000 0.5050
O ×1 at 0.7316 0.5000 0.7429
O ×1 at 0.0042 0.0000 0.3866
O ×1 at 0.4763 0.0000 0.6281
O ×1 at 0.9831 0.0000 0.8854
O ×1 at 0.2362 0.5000 0.0086
O ×1 at 0.4777 0.0000 0.1345
Volume 260.2 Å³ per formula unit, formation energy -1.830 eV/atom

* * *

Relaxed crystal structure (computed, ±5 kJ/mol per atom)

Cs6K7
Space group P1 (No. 1), 26 atoms in the conventional cell
Cell: a = 9.003 Å, b = 9.006 Å, c = 32.782 Å, α = 90.03 °, β = 90.01 °, γ = 119.97 °
Cs ×1 at 0.3331 0.6674 0.9769; neighbours 4 Cs at 5.06–5.42 Å, 12 K at 5.14–5.39 Å
Cs ×1 at 0.6670 0.3334 0.1775; neighbours 8 Cs at 4.76–5.72 Å, 6 K at 4.97 Å
Cs ×1 at 0.3334 0.6672 0.6777; neighbours 8 Cs at 4.75–5.73 Å, 6 K at 4.98 Å
Cs ×1 at 0.3330 0.6665 0.8226; neighbours 8 Cs at 4.75–5.72 Å, 6 K at 4.97 Å
Cs ×1 at 0.6654 0.3333 0.0231; neighbours 4 Cs at 5.06–5.42 Å, 12 K at 5.15–5.39 Å
Cs ×1 at 0.6677 0.3338 0.3226; neighbours 8 Cs at 4.76–5.73 Å, 6 K at 4.97–4.98 Å
Cs ×1 at 0.3317 0.6652 0.5232; neighbours 4 Cs at 5.07–5.43 Å, 12 K at 5.16–5.39 Å
Cs ×1 at 0.6664 0.3334 0.4771; neighbours 4 Cs at 5.07–5.43 Å, 12 K at 5.14–5.39 Å
Cs ×1 at 0.0000 0.0004 0.2502; neighbours 6 K at 5.18–5.21 Å, 9 Cs at 5.20–5.72 Å
Cs ×1 at 0.6670 0.3333 0.7500; neighbours 6 K at 5.18 Å, 9 Cs at 5.20–5.72 Å
Cs ×1 at 0.9999 0.9994 0.7501; neighbours 6 K at 5.20 Å, 9 Cs at 5.20–5.73 Å
Cs ×1 at 0.3335 0.6663 0.2496; neighbours 6 K at 5.17–5.20 Å, 9 Cs at 5.20–5.73 Å
K ×1 at 0.6651 0.8320 0.3871; neighbours 5 K at 4.48–4.53 Å, 7 Cs at 4.97–5.39 Å
K ×1 at 0.1673 0.3344 0.3869; neighbours 5 K at 4.48–4.53 Å, 7 Cs at 4.97–5.39 Å
K ×1 at 0.1685 0.8329 0.1128; neighbours 5 K at 4.47–4.53 Å, 7 Cs at 4.97–5.39 Å
K ×1 at 0.1676 0.3356 0.1129; neighbours 5 K at 4.47–4.53 Å, 7 Cs at 4.97–5.39 Å
K ×1 at 0.1680 0.8329 0.3869; neighbours 5 K at 4.48–4.53 Å, 7 Cs at 4.97–5.39 Å
K ×1 at 0.8320 0.6648 0.6127; neighbours 5 K at 4.48–4.54 Å, 7 Cs at 4.98–5.38 Å
K ×1 at 0.8326 0.1675 0.8873; neighbours 5 K at 4.47–4.53 Å, 7 Cs at 4.98–5.38 Å
K ×1 at 0.8325 0.1675 0.6129; neighbours 5 K at 4.48–4.54 Å, 7 Cs at 4.98–5.39 Å
K ×1 at 0.6650 0.8318 0.1128; neighbours 5 K at 4.47–4.53 Å, 7 Cs at 4.97–5.39 Å
K ×1 at 0.8317 0.6637 0.8872; neighbours 5 K at 4.47–4.54 Å, 7 Cs at 4.97–5.38 Å